/*
Conformers (computed, gas phase, atoms numbered as in the SMILES, hydrogens last, ±0.004 eV)

CC(=O)[C@H](O)[C@@H](O)CCO

| conformer | shape | ΔE (eV) |
| --- | --- | --- |
| 1 | C1-C2-C4-O5 173°; C2-C4-O5-H15 10°; C2-C4-C6-O7 57°; C4-C6-O7-H17 52°; C4-C6-C8-C9 175°; hydrogen bond O5-H···O3 1.96 Å | 0.000 |
| 2 | C1-C2-C4-O5 174°; C2-C4-O5-H15 8°; C2-C4-C6-O7 53°; C4-C6-O7-H17 57°; C4-C6-C8-C9 55°; hydrogen bond O5-H···O3 1.96 Å | 0.012 |
| 3 | C1-C2-C4-O5 14°; C2-C4-O5-H15 -84°; C2-C4-C6-O7 71°; C4-C6-O7-H17 160°; C4-C6-C8-C9 176°; hydrogen bond O5-H···O7 2.13 Å; hydrogen bond O7-H···O10 1.90 Å | 0.049 |
| 4 | C1-C2-C4-O5 174°; C2-C4-O5-H15 8°; C2-C4-C6-O7 61°; C4-C6-O7-H17 49°; C4-C6-C8-C9 88°; hydrogen bond O5-H···O3 1.96 Å; hydrogen bond O7-H···O5 2.27 Å | 0.066 |
| 5 | C1-C2-C4-O5 174°; C2-C4-O5-H15 9°; C2-C4-C6-O7 51°; C4-C6-O7-H17 59°; C4-C6-C8-C9 59°; hydrogen bond O5-H···O3 1.96 Å | 0.096 |

CC(=O)[C@H](O)[C@H](O)C[N+](=O)[O-]

| conformer | shape | ΔE (eV) |
| --- | --- | --- |
| 1 | C1-C2-C4-O5 -167°; C2-C4-O5-H16 -8°; C2-C4-C6-O7 -65°; C4-C6-O7-H18 178°; C4-C6-C8-N9 -173°; hydrogen bond O5-H···O3 1.93 Å; hydrogen bond O7-H···O11 2.07 Å | 0.000 |
| 2 | C1-C2-C4-O5 -176°; C2-C4-O5-H16 0°; C2-C4-C6-O7 -68°; C4-C6-O7-H18 -74°; C4-C6-C8-N9 60°; hydrogen bond O5-H···O3 1.93 Å; hydrogen bond O7-H···O11 2.00 Å | 0.013 |
| 3 | C1-C2-C4-O5 -30°; C2-C4-O5-H16 -178°; C2-C4-C6-O7 -179°; C4-C6-O7-H18 178°; C4-C6-C8-N9 -178°; hydrogen bond O7-H···O11 2.05 Å | 0.067 |
| 4 | C1-C2-C4-O5 14°; C2-C4-O5-H16 -82°; C2-C4-C6-O7 65°; C4-C6-O7-H18 175°; C4-C6-C8-N9 -169°; hydrogen bond O5-H···O7 2.21 Å; hydrogen bond O7-H···O11 2.06 Å | 0.068 |
| 5 | C1-C2-C4-O5 -180°; C2-C4-O5-H16 1°; C2-C4-C6-O7 -179°; C4-C6-O7-H18 -50°; C4-C6-C8-N9 -175°; hydrogen bond O5-H···O3 1.99 Å | 0.070 |
*/

One line before this contains "C4-C6-C8-C9 55°;". Quote it in full.

| 2 | C1-C2-C4-O5 174°; C2-C4-O5-H15 8°; C2-C4-C6-O7 53°; C4-C6-O7-H17 57°; C4-C6-C8-C9 55°; hydrogen bond O5-H···O3 1.96 Å | 0.012 |

Beautiful lakes, breath-taking skies and a flat tyre – Waikato off the beaten path
/"Nah, we’re not very likely to get a puncture"
Chris said this to me as we were on the way from our secluded campground at lake Arapuni to Mangakino, where we wanted to ride a section of the Waikato River Trail. Arohena is a campground of the Department of Conservation. The picturesque DOC campsite lies directly on the lake, there is no phone reception and to get there, we had to drive a section on gravel. And that’s where it must have happened. A mean little stone slashed Stanley’s (my car) tyre. Ok, maybe not slashed, but it went flat, and we were stuck. 30 seconds after saying this wasn’t likely to happen. Talk about jinxing it 😊 On the other hand, it’s not like it came as a complete surprise to us, as the tyres did need replacing. So did the spare wheel, which is why we didn’t have one, either. Oops!
Driving down to Arohena Campground
Pump, pump, pump your tyre
Anyway, there we were, on a little gravel path away from everything, looking at our flat in disbelieve. I tried to remember if I saw a house along the way, where we could go and ask for help, when Chris came up with the great idea that we could just inflate the tyre with the bike pump we happened to have with us (since we were on our way to go biking) and see how long the air stays in while we try to drive as far as possible. So Chris pumped, jumped in the car and we drove. After about 8 minutes we had to do the same routine all over again. And again 8 minutes later. And so on, for what felt like 1000 kilometers. After about 1.5 hours, we found a petrol station south of Mangakino. Luckily, they had tyre fixing spray in their shop which would give us time to find a workshop to replace the front tyres.
Some bike riding at last
After driving back to Mangakino, we were sure that the spray was doing its job and as long as there wouldn’t be any more vicious little stones we would be save for the day. It was quite late already, so we decided to only ride a very short part of the Waikato River Trails. We started on Mangakino’s waterfront and made it to the first hanging bridge along the way, before we had to turn back and drive to our campsite, which was about an hour away. We kept an eye on the wheels, but luckily, there were no further problems.
Weather spectacle on the campsite
When we got back, the weather gods had put on a spectacle on for us. The other side of the lake was drenched in gold. The birds sang incredibly loudly to farewell the day. Some tried to catch the mosquitoes that flew inches above the waters’ surface and the mirroring of lake Arapuni made it look like the birds were about to collide. We sat in our camping chairs and watched as the world around us changed from liquid gold into pink and purple and slowly faded into darkness.
But being in the Southern Hemisphere, dark isn’t really dark. As the last light of the day slowly disappeared, the stars started glowing one after the other until we sat underneath a canopy of billions of stars and the Milky Way shone as bright as a cloud that’s lit up up by the moon. I couldn’t take my eyes off the sky, it was so beautiful!
At some point I had to though, since I wanted to be up in time for sunrise again. And since we are in summer, this would be painfully early (especially because the hour before the actual sunrise is just as great).
As I got woken up by the singing birds at 5am and looked outside the tent, it was obvious that there wouldn’t be a classical sunrise. The night’s humidity accumulated a lot of fog, the world was grey. But it was quite warm already, so I was pretty sure that the sun would be able to break through the fog soon enough and just waited and watched some cute yellow birds that almost looked like canaries, singing. Early mornings are lovely and feel so much purer than sunsets, but I just don’t usually make it out of bed in time. That’s why I enjoy it even more when I eventually do get up. I cooked some tea, grabbed my camping chair and sat right on the waters’ edge and waited. The sun eventually showed up behind the fog and it was magic.
After breakfast we had the first swim of the summer season! It took as ages to get into the water, being chicken and all, but we made it and once in, it was heaven! Later, we packed down our tent and drove north. Along the way, we finally replaced Stanley’s front tyres and finally didn’t have to worry anymore if there would be more damage happening. Wheew!
The kayak is a time-machine!
One lake up, at lake Karapiro, we stopped for a little kayaking adventure. At first it looked like we’d just be kayaking on the lake for a while, but they guy from Lake District Adventure told us to discover one of the streams that flow into the lake. They ususally go there with their evening glow worm tour. And even though it was the middle of the afternoon and we couldn’t see glow worms, we kayaked upstream through a landscape that can only be described as wonderland! It’s a little canyon with moss on its walls, water dripping into the stream from somewhere. A green canopy of ferntrees and other ancient looking trees above us and all quiet except from the water that dripped into the stream and our paddle streaks. It felt like we kayaked through a time-space-portal underneath the car bridge and got transported thousands of years back in time! Just amazing!
Unfortunately, after a couple of hours, it was time bring back the kayaks. We have been paddling upstream so far, so now we could just sit back and relax as the stream slowly brought us back through the portal into reality.
On the way back to Auckland, the weather god just came up with one more stunning sunset, probably just to round up those amazing days!